Valuations and Volatility: The Highs and Lows

When building a portfolio, investors will often look at a stock’s valuation to determine whether or not it is a good investment.

The most common valuation measure – price-to-earnings ratio (P/E) – takes a stock’s market value and divides that number by the stock’s earnings per share from the previous four quarters. Often used as a tool to determine the value of an investment, the measure of a P/E ratio can suggest the future performance of a stock. This ratio can also help determine a stock’s value by providing a mathematical reference as to how much investors are willing to pay per dollar of earnings. For example, a stock with a P/E ratio of 15 indicates that investors are willing to pay $15 for $1 of earnings.

Typically, an investor will see a high P/E ratio and gather that the stock is expected to see higher earnings. The flipside is that it also may indicate the earnings are not keeping pass with the price and thus the stock is expensive and not be a good investment. Alternatively, when facing an investment with a low P/E ratio, an investor will assume the stock is undervalued and possibly a strategic buy.

While taking a stock’s P/E ratio into consideration can be useful when constructing a portfolio, by no means is it the ultimate indicator of market success. In fact, this measure can be a misrepresentation of value.

In determining P/E ratios, the odds of a miscalculation or misinterpretation are relatively high because the earnings figure that is used is reported directly from the organization itself. As such, the number can be manipulated and misreported, resulting in an inaccurate ratio.

Furthermore, even with a sufficient valuation, the measure is easily misinterpreted due to imbalanced comparisons when looking at other investments. Investors often evaluate a stock’s P/E ratio based on figures reported by other stocks across the entirety of the market. This hinders an investor’s judgment severely – growth and earnings vary drastically between sectors. By only looking at this single factor, investors wrongly evaluate a stock’s valuation by comparing the investment to stocks in unrelated industries. Investors essentially end up trying to compare apples to oranges.

Valuations – Factual or False?

Based off of valuation measures alone, market pundits have recently spoken out against certain investments with high P/E ratios, criticizing that these stocks are set to lose value. Particularly concerned with low volatility investments, skeptics note that these high valuations are likely to lead to an expensive low volatility space, hurting the sustainability of the investments.

Looking at a single, isolated factor – an investment’s P/E ratio – it could be interpreted that low volatility stocks are expensive and that the strategy will ultimately see lower returns.

However, a single factor does not dictate an investment’s future performance or value.

There are dozens of factors that can be taken into consideration when evaluating a stock. Unfortunately, though, these various elements are not given equal attention. Quantitative measures are often given priority over qualitative characteristics, leaving many relied-upon valuations inefficient in practice. This oversight in valuations presents a critical limitation when assessing an investment.

Which lines further on have "C11-C12-C13-C14" in them? List them unchanged.

=====
# Conformers, calculated (gas phase, atoms numbered as in the SMILES, hydrogens last, from a machine-learned potential, ±0.4 kJ/mol)

## CC(C)/C=C/C=C/C=C\Oc1ccccc1

conformer  shape                                                                                            relative energy (kJ/mol)
1          C1-C2-C4-C5 -120°; C4-C5-C6-C7 179°; C6-C7-C8-C9 -179°; C8-C9-O10-C11 -152°; C9-O10-C11-C12 31°  0.0
2          C1-C2-C4-C5 115°; C4-C5-C6-C7 178°; C6-C7-C8-C9 178°; C8-C9-O10-C11 153°; C9-O10-C11-C12 152°    0.0
3          C1-C2-C4-C5 123°; C4-C5-C6-C7 179°; C6-C7-C8-C9 -179°; C8-C9-O10-C11 -154°; C9-O10-C11-C12 29°   1.1
4          C1-C2-C4-C5 123°; C4-C5-C6-C7 -179°; C6-C7-C8-C9 -180°; C8-C9-O10-C11 150°; C9-O10-C11-C12 154°  1.1
5          C1-C2-C4-C5 120°; C4-C5-C6-C7 -28°; C6-C7-C8-C9 178°; C8-C9-O10-C11 153°; C9-O10-C11-C12 154°    12.9

## CC(C)/C=C/C=C\C=C/Oc1ccccc1

conformer  shape                                                                                              relative energy (kJ/mol)
1          C1-C2-C4-C5 119°; C4-C5-C6-C7 -179°; C6-C7-C8-C9 -179°; C8-C9-O10-C11 -151°; C9-O10-C11-C12 -152°  0.0
2          C1-C2-C4-C5 118°; C4-C5-C6-C7 179°; C6-C7-C8-C9 -176°; C8-C9-O10-C11 -154°; C9-O10-C11-C12 29°     0.1
3          C1-C2-C4-C5 122°; C4-C5-C6-C7 179°; C6-C7-C8-C9 179°; C8-C9-O10-C11 153°; C9-O10-C11-C12 152°      1.0
4          C1-C2-C4-C5 122°; C4-C5-C6-C7 179°; C6-C7-C8-C9 179°; C8-C9-O10-C11 150°; C9-O10-C11-C12 -28°      1.1

## CC(C)/C=C/C=C\C=C\Oc1ccccc1

conformer  shape                                                                                             relative energy (kJ/mol)
1          C1-C2-C4-C5 117°; C4-C5-C6-C7 179°; C6-C7-C8-C9 -179°; C8-C9-O10-C11 154°; C9-O10-C11-C12 154°    0.0
2          C1-C2-C4-C5 -123°; C4-C5-C6-C7 180°; C6-C7-C8-C9 180°; C8-C9-O10-C11 -153°; C9-O10-C11-C12 -155°  1.0
3          C1-C2-C4-C5 118°; C4-C5-C6-C7 -180°; C6-C7-C8-C9 178°; C8-C9-O10-C11 1°; C9-O10-C11-C12 -97°      1.8
4          C1-C2-C4-C5 117°; C4-C5-C6-C7 41°; C6-C7-C8-C9 -177°; C8-C9-O10-C11 -2°; C9-O10-C11-C12 91°       10.6

## C=C(C)C[C@@H](O)[C@H](O)c1ccc(OC)cc1

conformer  shape                                                                                                                          relative energy (kJ/mol)
1          C1-C2-C4-C5 -118°; C2-C4-C5-O6 -70°; C4-C5-O6-H25 170°; C4-C5-C7-O8 -175°; C5-C7-O8-H27 -179°; hydrogen bond O6-H···O8 2.13 Å  0.0
2          C1-C2-C4-C5 -118°; C2-C4-C5-O6 -70°; C4-C5-O6-H25 171°; C4-C5-C7-O8 -175°; C5-C7-O8-H27 -179°; hydrogen bond O6-H···O8 2.13 Å  0.4
3          C1-C2-C4-C5 99°; C2-C4-C5-O6 65°; C4-C5-O6-H25 169°; C4-C5-C7-O8 -174°; C5-C7-O8-H27 180°; hydrogen bond O6-H···O8 2.13 Å      1.6
4          C1-C2-C4-C5 115°; C2-C4-C5-O6 177°; C4-C5-O6-H25 -174°; C4-C5-C7-O8 -63°; C5-C7-O8-H27 -37°; hydrogen bond O8-H···O6 2.20 Å    2.7
5          C1-C2-C4-C5 126°; C2-C4-C5-O6 157°; C4-C5-O6-H25 169°; C4-C5-C7-O8 -176°; C5-C7-O8-H27 -178°; hydrogen bond O6-H···O8 2.16 Å   3.2

## CC(=O)NC/C=C/c1cccc(C(C)(C)C)c1

conformer  shape                                                                                         relative energy (kJ/mol)
1          C1-C2-N4-C5 -175°; C2-N4-C5-C6 95°; N4-C5-C6-C7 119°; C6-C7-C8-C9 168°; C11-C12-C13-C14 178°  0.0
2          C1-C2-N4-C5 -174°; C2-N4-C5-C6 86°; N4-C5-C6-C7 120°; C6-C7-C8-C9 -7°; C11-C12-C13-C14 -1°    0.2
=====

1          C1-C2-N4-C5 -175°; C2-N4-C5-C6 95°; N4-C5-C6-C7 119°; C6-C7-C8-C9 168°; C11-C12-C13-C14 178°  0.0
2          C1-C2-N4-C5 -174°; C2-N4-C5-C6 86°; N4-C5-C6-C7 120°; C6-C7-C8-C9 -7°; C11-C12-C13-C14 -1°    0.2